# To do
Count the lines below that hold "formation".

# Input
Relaxed crystal structures (calculated, ±0.04 eV per atom)

### NaSrLaWO6
Space group F-43m (No. 216), 40 atoms in the conventional cell
Cell: a = 8.019 Å
Na ×4 at 0.2500 0.7500 0.7500; neighbours 6 O at 2.11 Å
Sr ×4 at 0.0000 0.5000 0.5000; neighbours 12 O at 2.84 Å
La ×4 at 0.5000 0.5000 0.5000; neighbours 12 O at 2.84 Å
W ×4 at 0.2500 0.7500 0.2500; neighbours 6 O at 1.90 Å
O ×24 at 0.0136 0.2500 0.7500; neighbours 1 W at 1.90 Å, 1 Na at 2.11 Å, 2 La at 2.84 Å, 2 Sr at 2.84 Å
Volume 128.9 Å³ per formula unit, formation energy -28.14 eV per formula unit
Same arrangement of atoms: NdEuTiNbO6, KCaBiWO6, KNdHfSnO6, CaEuFeSbO6

---

### NaLa2Ti2TaO12
Space group Pm (No. 6), 18 atoms in the conventional cell
Cell: a = 3.860 Å, b = 3.874 Å, c = 15.661 Å, β = 96.62 °
Na ×1 at 0.2635 0.5000 0.5433; neighbours 7 O at 2.28–2.98 Å
La ×1 at 0.4136 0.0000 0.8607; neighbours 12 O at 2.43–3.10 Å
La ×1 at 0.5426 0.0000 0.1365; neighbours 12 O at 2.64–2.73 Å
Ta ×1 at 0.1114 0.5000 0.2837; neighbours 6 O at 1.76–2.31 Å
Ti ×1 at 0.9822 0.5000 0.0073; neighbours 6 O at 1.84–1.99 Å
Ti ×1 at 0.8528 0.5000 0.7307; neighbours 6 O at 1.69–2.47 Å
O ×1 at 0.1647 0.5000 0.3969; neighbours 1 Ta at 1.76 Å, 1 Na at 2.28 Å
O ×1 at 0.8022 0.5000 0.6222; neighbours 1 Ti at 1.69 Å, 2 Na at 2.28 Å
O ×1 at 0.0422 0.5000 0.1355; neighbours 1 Ti at 1.99 Å, 1 Ta at 2.31 Å, 4 La at 2.73 Å
O ×1 at 0.9270 0.5000 0.8894; neighbours 2 Ti at 1.84–2.47 Å, 4 La at 2.77 Å
O ×1 at 0.0968 0.0000 0.2527; neighbours 2 Ta at 2.00 Å, 2 La at 2.64 Å
O ×1 at 0.5968 0.5000 0.2523; neighbours 2 Ta at 1.99 Å, 2 La at 2.65 Å
O ×1 at 0.8692 0.0000 0.7657; neighbours 2 Ti at 2.01 Å, 2 La at 2.43 Å
O ×1 at 0.3686 0.5000 0.7645; neighbours 2 Ti at 2.00 Å, 2 La at 2.45 Å
O ×1 at 0.6957 0.0000 0.4864; neighbours 1 O at 1.21 Å, 4 Na at 2.77–2.98 Å
O ×1 at 0.6707 0.0000 0.4089; neighbours 1 O at 1.21 Å
O ×1 at 0.9862 0.0000 0.0161; neighbours 2 Ti at 1.94 Å, 4 La at 2.69–3.09 Å
O ×1 at 0.4863 0.5000 0.0161; neighbours 2 Ti at 1.93 Å, 4 La at 2.69–3.10 Å
Volume 232.6 Å³ per formula unit, formation energy -53.47 eV per formula unit

---

### NaLa2Ti2TaO10
Space group Cm (No. 8), 32 atoms in the conventional cell
Cell: a = 29.750 Å, b = 3.849 Å, c = 3.845 Å, β = 97.34 °
Na ×2 at 0.2404 0.5000 0.2432; neighbours 4 O at 2.28–2.36 Å
La ×2 at 0.4253 0.0000 0.4258; neighbours 12 O at 2.66–2.72 Å
La ×2 at 0.0727 0.5000 0.5718; neighbours 12 O at 2.42–3.16 Å
Ta ×2 at 0.3468 0.5000 0.8480; neighbours 6 O at 1.77–2.30 Å
Ti ×2 at 0.9934 0.0000 0.9929; neighbours 6 O at 1.83–2.03 Å
Ti ×2 at 0.1421 0.0000 0.1404; neighbours 6 O at 1.68–2.56 Å
O ×2 at 0.1989 0.0000 0.1972; neighbours 1 Ti at 1.68 Å, 2 Na at 2.28 Å
O ×2 at 0.2866 0.5000 0.7885; neighbours 1 Ta at 1.77 Å, 2 Na at 2.36 Å
O ×2 at 0.1231 0.5000 0.1215; neighbours 2 Ti at 2.00 Å, 2 La at 2.43 Å
O ×2 at 0.1224 0.0000 0.6207; neighbours 2 Ti at 2.01 Å, 2 La at 2.42 Å
O ×2 at 0.3630 0.0000 0.8640; neighbours 2 Ta at 1.98 Å, 2 La at 2.66 Å
O ×2 at 0.3625 0.5000 0.3634; neighbours 2 Ta at 1.98 Å, 2 La at 2.67 Å
O ×2 at 0.0554 0.0000 0.0540; neighbours 2 Ti at 1.83–2.56 Å, 4 La at 2.77 Å
O ×2 at 0.4247 0.5000 0.9244; neighbours 1 Ti at 2.03 Å, 1 Ta at 2.30 Å, 4 La at 2.72 Å
O ×2 at 0.4878 0.0000 0.9864; neighbours 2 Ti at 1.93 Å, 4 La at 2.66–3.16 Å
O ×2 at 0.4876 0.5000 0.4867; neighbours 2 Ti at 1.93 Å, 4 La at 2.66–3.16 Å
Volume 218.3 Å³ per formula unit, formation energy -53.82 eV per formula unit

---

### Na11La7Th2Ti20O60

# Result
3